Why Your Franchise Needs an Independent Website: Navigating the Future of SEO and Digital Marketing in 2024

February 6, 2024

In the ever-evolving digital landscape of 2024, the importance of a franchise's website cannot be overstated. As the cornerstone of your Digital Activation Strategy (DAS) i.e. listings, review, social, paid, direct mail - to name a few, your website is not just a tool, but the heart of your online presence, the source of truth for customers and the digital front door for local marketing. Its role extends beyond being a mere digital brochure as might make you believe; it's a dynamic platform that drives SEO, generates leads, and ultimately, contributes significantly to your franchisees’ revenue.

Digital Activation Strategy

The Central Role of Your Website in 2024

Imagine your website as the central hub in a wheel, with every spoke representing different digital tools and platforms, from AI-driven solutions to online directories. It's the foundation that supports and connects these technologies. In this context, a website that merely “checks the box,” as our CEO likes to say - is a missed opportunity. The goal is to create a solid foundation site that doesn’t just "check the box" but rather, sets new standards for agencies ensuring core web vitals are met, new pages can be added at a moment's notice, a site can be launched for the new franchisee in minutes, and that budgets for advertising are being accounted for with new leads.

The Elephant in the Room - Google, AI, and the Future of SEO 

[a data listing, not part of this page]
<<<
# Crystal structure (computed, ±0.7 kcal/mol per atom)

SrSeO4
Space group P2_1/c (No. 14), 24 atoms in the conventional cell
Cell: a = 6.830 Å, b = 7.307 Å, c = 8.600 Å, β = 127.03 °
Sr ×4 at 0.1780 0.6567 0.2789
Se ×4 at 0.6913 0.6649 0.3063
O ×4 at 0.4106 0.7155 0.1238
O ×4 at 0.6718 0.6098 0.4810
O ×4 at 0.8078 0.9956 0.7523
O ×4 at 0.8836 0.6623 0.8850
Volume 85.6 Å³ per formula unit, formation energy −275 kcal/mol

---

# Bond lengths by coordination number

| bond | neighbours | average length, median (Å) | average length, middle 80% (Å) | crystals | example |
| --- | --- | --- | --- | --- | --- |
| Sr–Se | 4 | 2.85 | 2.84–2.88 | 9 | SrCu3AlSe4 |
| Sr–Se | 6 | 3.10 | 3.03–3.11 | 6 | Sr4Se3S |
| Sr–Se | 8 | 3.22 | 3.12–3.31 | 18 | SrIn2Se4 |
| Sr–Se | 9 | 3.33 | 3.22–3.34 | 5 | Sr2SnSe5 |

---

# SrSeO3 polymorphs (±7 meV/atom)

1) Pnma, 74.9 Å³ per formula unit, energy above the lowest 0 meV/atom
   Sr: 9 O at 2.62–2.99 Å
   Se: 3 O at 1.69 Å
   O: 1 Se at 1.69 Å, 3 Sr at 2.62–2.66 Å
   O: 1 Se at 1.69 Å, 3 Sr at 2.63–2.99 Å
2) P2_1/m, 74.9 Å³ per formula unit, energy above the lowest 0 meV/atom
   Sr: 9 O at 2.60–2.99 Å
   Se: 3 O at 1.69 Å
   O: 1 Se at 1.69 Å, 3 Sr at 2.60–2.67 Å
   O: 1 Se at 1.69 Å, 3 Sr at 2.64–2.99 Å


Crystal structures (calculated, ±0.05 eV per atom)

Zr
Space group Fm-3m (No. 225), 4 atoms in the conventional cell
Cell: a = 4.511 Å
Zr ×4 at 0.0000 0.0000 0.0000
Volume 22.9 Å³ per formula unit, formation energy 0.05 eV per formula unit
Same arrangement of atoms: Al, Pt, Ag, K

Zr
Space group P6/mmm (No. 191), 1 atoms in the conventional cell
Cell: a = 3.009 Å, c = 2.975 Å
Zr ×1 at 0.0000 0.0000 0.0000
Volume 23.3 Å³ per formula unit, formation energy 0.43 eV per formula unit
Same arrangement of atoms: U

Zr
Space group P6/mmm (No. 191), 3 atoms in the conventional cell
Cell: a = 5.018 Å, c = 3.133 Å
Zr ×1 at 0.0000 0.0000 0.0000
Zr ×2 at 0.6667 0.3333 0.5000
Volume 22.8 Å³ per formula unit, formation energy 0.00 eV per formula unit
Same arrangement of atoms: Hf, Ti

TbFeB4
Space group Pbam (No. 55), 24 atoms in the conventional cell
Cell: a = 5.889 Å, b = 11.393 Å, c = 3.386 Å
Tb ×4 at 0.8736 0.1503 0.5000
Fe ×4 at 0.8676 0.4121 0.5000
B ×4 at 0.6114 0.0459 0.0000
B ×4 at 0.6392 0.4680 0.0000
B ×4 at 0.5244 0.1903 0.0000
B ×4 at 0.7182 0.3163 0.0000
Volume 56.8 Å³ per formula unit, formation energy -3.70 eV per formula unit

Mo9NiSi6
Space group I-42m (No. 121), 32 atoms in the conventional cell
Cell: a = 9.514 Å, c = 4.909 Å
Si ×8 at 0.3394 0.3394 0.7672
Si ×4 at 0.5000 0.0000 0.5000
Ni ×2 at 0.0000 0.0000 0.5000
Mo ×16 at 0.4218 0.7757 0.7497
Mo ×2 at 0.5000 0.5000 0.5000
Volume 222.2 Å³ per formula unit, formation energy -5.89 eV per formula unit

NaEu2Tl
Space group Fm-3m (No. 225), 16 atoms in the conventional cell
Cell: a = 8.135 Å
Na ×4 at 0.5000 0.5000 0.0000
Eu ×8 at 0.7500 0.7500 0.7500
Tl ×4 at 0.0000 0.0000 0.5000
Volume 134.6 Å³ per formula unit, formation energy -1.08 eV per formula unit
Same arrangement of atoms: BeTi2Tc, Lu2AgGa, Ac2TlSn, Y2AgCd
>>>

The future of SEO will be significantly influenced by Google's Search Generative Experience (SGE), an AI-powered search technology that's reshaping the way users interact with search engines and how digital marketers approach SEO. 

At a recent conference attended by our CEO, an insightful concept was shared, emphasizing the efficiency of information that a brand already has access to; highlighting that merely 10% of a brand's information can potentially address 80% of customer inquiries. This statistic underscores the importance of strategically organizing and presenting information, in a format easily read and sourced by LLMs (either in-house or through tools like ChatGPT or Google Bard)

Having your structured content aligned with current conversational search trends not only makes information more accessible to customers but also caters to the evolving nature of search engine queries. Leveraging tools such as Semrush's Keyword Magic Tool can be instrumental in this process. This tool helps in identifying prevalent questions and long-tail queries relevant to your business domain, allowing you to tailor your content to meet specific customer needs and search patterns. By focusing on creating content that addresses these targeted queries, you can enhance the relevance and visibility of your brand's online presence.

While the roll-out of Google SGE (currently in beta) will mark a significant shift in SEO strategies, brands and their chosen platform and/or SEO professionals need to adapt by focusing on quality, informative content and aligning with the evolving user search behaviors driven by AI technologies like SGE and ChatGPT. The goal is to balance between optimizing for search engines and fulfilling user intent more effectively.

The Drawbacks of All-In-One Platforms

Specialists vs. Generalists

Often, marketing agencies bundle website development with other DAS services, such as paid advertising. This approach can lead to websites being treated as an afterthought. In contrast, separating each component of your DAS allows for integrating the best marketing technologies, tailored to each specific need.

Today, if you need to spin up an additional page or 40 for franchisees to offer a new service - how long would that take to execute? A day? Week? Month? Three? The opportunity may already have passed, such as the seasonality of hanging holiday lights or a specific type of pest for an exterminator. 

All-in-one software-as-a-service marketing technology platforms

In the local marketing category of MarTech (marketing technology) startups are clamoring to add more products to their solutions to add more revenue to appease investors vs. customers. Whether you are 20 locations or 1,000 - everyone gets the same platform. No two businesses have the exact marketing tech stack, so while a lower price may seem appealing, you have to ask - what is missing that our franchisees really need today, tomorrow, and beyond?

Avoid Agency Markups

Many agencies outsource website development, using white-labeled third-party services. This not only adds unnecessary costs but also complicates communication and collaboration, requiring an unwieldy amount of trust in multiple parties to work efficiently without significant oversight.

Additionally, if your agency is running your paid search - they most likely are taking a fee - typically between 10 - 20% of your spend. So while your franchisees are shelling out $1000 only $800 is going to actual advertising - that could be an additional 6 - 12 new customers that are not seeing or choosing your franchisee. 

Ensure Proper Updates

Staying current with Google guidelines and core web vitals is crucial for maintaining your site's relevance and effectiveness. Additionally, compliance with standards like the Americans with Disabilities Act (ADA) is not just a legal imperative but also a moral one. Failing to keep up can have significant repercussions.

Give Consumers What They Want

Consumer behavior is in a constant state of flux. The rise of mobile-first designs, user interfaces (UIs) focused on personalization, and localization are trends that can't be ignored. While agencies can manage these changes, dedicated website vendors, who specialize exclusively in website development, are more likely to be proactive and efficient in implementing these updates.

Maximizing Your Website to Drive Franchisee Success

In conclusion, for franchise brands looking to radically change their approach and thrive in 2024 and beyond, it's essential to keep franchisee websites independent from all-in-one platforms and agencies. By doing so, they can leverage the most effective marketing technologies, avoid unnecessary costs, ensure timely updates, and meet the evolving demands of consumers. An independent, well-maintained, and strategically developed website is not just a part of your digital strategy—it's the linchpin of your franchisees' success. Click here to learn more about making the most of your franchise website in 2024.